ÖJAB and Development Cooperation
On the following pages you find a selection of completed ÖJAB development cooperation projects from the recent past.
Vocational Training for Tailors
Many families in Burkina Faso lack the money to attend school regularly. The situation is particularly precarious in suburban and rural areas. Girls and young women are hardest affected by a lack of education. If money is available for the vocational training of a child, it is primarily boys who are given the opportunity to do so.
Vocational training for girls is therefore a rarity. One consequence is that the literacy rate of people over the age of 15 is about twice as high for women as for men. Moreover, the lack of education and training makes it much more difficult for women to gain a foothold in a profession.
2010-2023 ÖJAB has been enabling girls and young women to receive vocational training as tailors in the capital Ouagadougou and the surrounding area. Girls and young women were given a 3-year training course to obtain a professional qualification as tailors.
The participants completed the training with the officially recognised Certificat de Qualification Professionnelle (CQP).
The vocational training contents included the following areas:
- Theory and practice of the tailoring profession
- Domestic practice
- General knowledge
- Family planning
- Health
- Hygiene
Career prospects and a self-determined future for women
Thanks to their knowledge, the girls can become self-employed as tailors or find employment in a tailor shop. In addition, there was the possibility of becoming a teacher of a tailoring course themselves after a pedagogical training. The training with a degree enabled the women to lead a self-determined life both privately and professionally.

CAFOC – Education and Training Center for Young People
Many children and young people in Burkina Faso do not have adequate access to education. Many young people cannot attend secondary school due to high school fees.
The training center Centre d'Apprentissage et de Formation Continue (CAFOC) has been taking up this challenge for years, providing training to impoverished children and young people.
At the CAFOC education and training center, children and young people receive both a general education and basic training in highly requested technical professions:
- Theory and practice in electrical engineering
- Reading and writing
- Mathematics
- French
- English
Periodic internships at cooperating companies are a constant part of the training. In this way, numerous young people have been able to find employment on the local labour market after completing their training.
From 2001 until the end of 2023, the local education and training center CAFOC, with donations collected by ÖJAB, has been awarding student scholarships to disadvantaged young people living on the outskirts and in the slums of Ouagadougou. In this way they have the opportunity to attend school and learn skills in technical professions.
The donations collected by ÖJAB also supported the general operation and maintenance of the CAFOC education and training center.
The combination of basic school education and practical vocational training in the fields of electrical engineering gives young people good chances of subsequently gaining a foothold in the labour market. The project thus makes an important contribution to reducing youth unemployment and offers young people sustainable perspectives in life.

The piece is interrupted here by calculated results:
+++
# Calculated reaction enthalpies from bond strengths (gas phase, 298.15 K, bond dissociation enthalpies in kcal/mol, ±0.5 kcal/mol)

O=C(O)c1cc(C(F)(F)F)n[nH]1 + ClCl (chlorine) → O=C(O)Cl + FC(F)(F)c1cc(Cl)[nH]n1
Broken: C-C in O=C(O)c1cc(C(F)(F)F)n[nH]1 113.8, Cl-Cl in ClCl (chlorine) 57.8
Formed: C-Cl in O=C(O)Cl 84.1, C-Cl in FC(F)(F)c1cc(Cl)[nH]n1 100.5
ΔH = 171.6 - 184.6 = -13.0 kcal/mol

O=C(O)c1cc(S)[nH]n1 + Cl (hydrogen chloride) → O=C(O)Cl + Sc1ccn[nH]1
Broken: C-C in O=C(O)c1cc(S)[nH]n1 109.9, Cl-H in Cl (hydrogen chloride) 103.0
Formed: C-Cl in O=C(O)Cl 84.1, C-H in Sc1ccn[nH]1 117.1
ΔH = 212.9 - 201.2 = 11.7 kcal/mol

O=C(O)c1cc([N+](=O)[O-])[nH]n1 + CCl (chloromethane) → Cn1nc(C(=O)O)cc1[N+](=O)[O-] + Cl (hydrogen chloride)
Broken: N-H in O=C(O)c1cc([N+](=O)[O-])[nH]n1 115.3, C-Cl in CCl (chloromethane) 83.6
Formed: N-C in Cn1nc(C(=O)O)cc1[N+](=O)[O-] 100.9, H-Cl in Cl (hydrogen chloride) 103.0
ΔH = 198.9 - 203.9 = -5.0 kcal/mol

O=Cc1cc(Br)n[nH]1 + CCl (chloromethane) → CBr (bromomethane) + O=Cc1cc(Cl)n[nH]1
Broken: Br-C in O=Cc1cc(Br)n[nH]1 84.6, C-Cl in CCl (chloromethane) 83.6
Formed: Br-C in CBr (bromomethane) 70.2, C-Cl in O=Cc1cc(Cl)n[nH]1 99.6
ΔH = 168.2 - 169.8 = -1.6 kcal/mol

O=Cc1cc(C(=O)O)n[nH]1 + OO (hydrogen peroxide) → O=C(O)O + O=Cc1cc(O)n[nH]1
Broken: C-C in O=Cc1cc(C(=O)O)n[nH]1 110.1, O-O in OO (hydrogen peroxide) 50.1
Formed: C-O in O=C(O)O 111.2, C-O in O=Cc1cc(O)n[nH]1 117.9
ΔH = 160.2 - 229.1 = -68.9 kcal/mol

O=Cc1cc(S)[nH]n1 + CCl (chloromethane) → Cc1cc(S)[nH]n1 + O=CCl
Broken: C-C in O=Cc1cc(S)[nH]n1 103.5, C-Cl in CCl (chloromethane) 83.6
Formed: C-C in Cc1cc(S)[nH]n1 109.3, C-Cl in O=CCl 82.9
ΔH = 187.1 - 192.2 = -5.1 kcal/mol

* * *

# Electron affinities of radicals (calculated, gas phase, 298.15 K, machine-learned potential, ±0.5 kcal/mol)

radical          anion             electron affinity (kcal/mol)
C=CC(=O)[CH]COC  C=CC(=O)[CH-]COC  51.0

* * *

## Conformers (calculated, gas phase, atoms numbered as in the SMILES, hydrogens last, ±0.1 kcal/mol)

### C/N=C(/C[SiH3])[Si](C)(C)C

conformer	shape	energy above the lowest (kcal/mol)
1	N2-C3-C4-Si5 1°; N2-C3-Si6-C7 -66°	0.00
2	N2-C3-C4-Si5 -91°; N2-C3-Si6-C7 -177°	0.54

### C/N=C(\C[SiH3])[Si](C)(C)C

conformer	shape	energy above the lowest (kcal/mol)
1	N2-C3-C4-Si5 -92°; N2-C3-Si6-C7 -55°	0.00
2	N2-C3-C4-Si5 -85°; N2-C3-Si6-C7 -142°	0.86

### C/N=C(/C[SiH3])c1ccc(N)cc1

conformer	shape	energy above the lowest (kcal/mol)
1	N2-C3-C4-Si5 95°; N2-C3-C6-C7 125°; C8-C9-N10-H23 157°	0.00
2	N2-C3-C4-Si5 108°; N2-C3-C6-C7 125°; C8-C9-N10-H23 157°	0.01
3	N2-C3-C4-Si5 94°; N2-C3-C6-C7 -58°; C8-C9-N10-H23 156°	0.06

### C/N=C(/C[SiH3])c1ccc(OC)cc1

conformer	shape	energy above the lowest (kcal/mol)
1	N2-C3-C4-Si5 -99°; N2-C3-C6-C7 59°; C8-C9-O10-C11 0°	0.00
2	N2-C3-C4-Si5 99°; N2-C3-C6-C7 -58°; C8-C9-O10-C11 -179°	0.04
3	N2-C3-C4-Si5 -104°; N2-C3-C6-C7 -125°; C8-C9-O10-C11 1°	0.04
4	N2-C3-C4-Si5 93°; N2-C3-C6-C7 -59°; C8-C9-O10-C11 -1°	0.05

### C/N=C(/C[SiH3])c1ccc([N+](=O)[O-])cc1

conformer	shape	energy above the lowest (kcal/mol)
1	N2-C3-C4-Si5 96°; N2-C3-C6-C7 -63°; C8-C9-N10-O11 -180°	0.00
2	N2-C3-C4-Si5 100°; N2-C3-C6-C7 -68°; C8-C9-N10-O11 178°	0.01
3	N2-C3-C4-Si5 -106°; N2-C3-C6-C7 -119°; C8-C9-N10-O11 0°	0.02

### C/N=C(/C[Si](C)(C)C)C(=O)OC

conformer	shape	energy above the lowest (kcal/mol)
1	N2-C3-C4-Si5 -105°; C3-C4-Si5-C6 54°; N2-C3-C9-O10 47°; C3-C9-O11-C12 -178°	0.00
+++
(end of the data)

Water is life
In 2015 only around 54% of the population in Burkina Faso had access to clean drinking water. In rural regions like the community of Nanoro, the situation is even more drastic. Since water collection is often carried out by women and girls, they are disproportionately affected by the disadvantageous water supply. Due to the protracted search for water, girls are often not able to attend school or women are unable to pursue paid work.
The project was meeting these challenges by building a drinking water well in the community of Nanoro. The construction of two water connections gave the residents of the community as well as the pupils and teachers of a neighbouring school unlimited access to clean water. The maintenance and servicing of the well was arranged by a local partner organization with the help of the population. In addition, hygiene and health training courses were held in the community. These raised awareness for preventive health measures and the correct use of water as a resource.
Through the project "Water is life", the population of the community of Nanoro was supplied with clean drinking water. However, the social impact goes beyond the essential aspect of water supply. In future, girls will be able to pursue school education and women will be able to work in the local labour market, as the water supply is secured. Hygiene training for all user groups improved the general state of population's health.

+++
## Bond strengths, computed (gas phase, 298.15 K, ±0.5 kcal/mol)

### O=S(=O)(CF)NCCO

| bond | radicals formed | bond dissociation enthalpy (kcal/mol) |
| --- | --- | --- |
| C-F | [CH2]S(=O)(=O)NCCO + [F] | 109.2 |
| O-H | [O]CCNS(=O)(=O)CF + [H] | 106.0 |
| N-H | O=S(=O)(CF)[N]CCO + [H] | 102.2 |
| C-H | O=S(=O)([CH]F)NCCO + [H] | 100.9 |
| C-O | [CH2]CNS(=O)(=O)CF + [OH] | 96.3 |
| C-H | O=S(=O)(CF)NC[CH]O + [H] | 95.6 |
| C-H | O=S(=O)(CF)N[CH]CO + [H] | 95.0 |
| C-N | [NH]S(=O)(=O)CF + [CH2]CO | 93.8 |
| C-C | [CH2]NS(=O)(=O)CF + [CH2]O | 83.8 |
| N-S | O=[S](=O)CF + [NH]CCO | 76.1 |
| C-S | O=[S](=O)NCCO + [CH2]F | 70.4 |

### C#CCNC(=O)c1cccc(F)c1

| bond | radicals formed | bond dissociation enthalpy (kcal/mol) |
| --- | --- | --- |
| C-H | [C]#CCNC(=O)c1cccc(F)c1 + [H] | 133.8 |
| C-F | C#CCNC(=O)c1c[c]ccc1 + [F] | 126.3 |
| C-C | [C]#C + [CH2]NC(=O)c1cccc(F)c1 | 116.0 |
| C-H | C#CCNC(=O)c1cc[c]c(F)c1 + [H] | 115.5 |
| C-H | C#CCNC(=O)c1[c]c(F)ccc1 + [H] | 113.8 |
| C-H | C#CCNC(=O)c1c[c]cc(F)c1 + [H] | 113.2 |
| C-H | C#CCNC(=O)c1[c]ccc(F)c1 + [H] | 112.0 |
| N-H | C#CC[N]C(=O)c1cccc(F)c1 + [H] | 107.2 |
| C-C | C#CCN[C]=O + Fc1c[c]ccc1 | 101.4 |
| C-N | C#CC[NH] + O=[C]c1cccc(F)c1 | 96.7 |
| C-H | C#C[CH]NC(=O)c1cccc(F)c1 + [H] | 82.1 |
| C-N | C#C[CH2] + [NH]C(=O)c1cccc(F)c1 | 81.3 |

### COC(=O)c1cc(S)cc(CN)c1

| bond | radicals formed | bond dissociation enthalpy (kcal/mol) |
| --- | --- | --- |
| C-H | COC(=O)c1[c]c(CN)cc(S)c1 + [H] | 114.4 |
| C-H | COC(=O)c1[c]c(S)cc(CN)c1 + [H] | 114.0 |
| C-H | COC(=O)c1cc(S)[c]c(CN)c1 + [H] | 113.2 |
| C-C | CO[C]=O + NCc1c[c]cc(S)c1 | 107.6 |
| N-H | COC(=O)c1cc(S)cc(C[NH])c1 + [H] | 101.2 |
| C-O | C[O] + NCc1cc(S)cc([C]=O)c1 | 100.6 |
| C-H | [CH2]OC(=O)c1cc(S)cc(CN)c1 + [H] | 99.1 |
| C-C | COC(=O)c1c[c]cc(S)c1 + [CH2]N | 95.9 |
| C-S | COC(=O)c1c[c]cc(CN)c1 + [SH] | 87.7 |
| C-O | [CH3] + NCc1cc(S)cc(C([O])=O)c1 | 87.6 |
| S-H | COC(=O)c1cc([S])cc(CN)c1 + [H] | 81.1 |
| C-H | COC(=O)c1cc(S)cc([CH]N)c1 + [H] | 80.0 |
| C-N | [CH2]c1cc(S)cc(C(=O)OC)c1 + [NH2] | 73.8 |

### CCC(=N)Cc1ccco1

| bond | radicals formed | bond dissociation enthalpy (kcal/mol) |
| --- | --- | --- |
| C-H | CCC(=N)Cc1cc[c]o1 + [H] | 119.9 |
| C-H | CCC(=N)Cc1[c]cco1 + [H] | 119.9 |
| C-H | CCC(=N)Cc1c[c]co1 + [H] | 119.8 |
| C-C | [CH2]C(=N)CC + [c]1ccco1 | 102.8 |
| C-H | [CH2]CC(=N)Cc1ccco1 + [H] | 101.4 |
| N-H | CCC(=[N])Cc1ccco1 + [H] | 90.2 |
| C-H | C[CH]C(=N)Cc1ccco1 + [H] | 89.6 |
| C-C | [CH2]C + N=[C]Cc1ccco1 | 88.9 |
| C-C | [CH3] + [CH2]C(=N)Cc1ccco1 | 80.5 |
| C-H | CCC(=N)[CH]c1ccco1 + [H] | 79.1 |
| C-C | CC[C]=N + [CH2]c1ccco1 | 72.1 |

### COC(=O)CNC(=O)OCC(=O)O

| bond | radicals formed | bond dissociation enthalpy (kcal/mol) |
| --- | --- | --- |
| N-H | COC(=O)C[N]C(=O)OCC(=O)O + [H] | 111.3 |
| O-H | COC(=O)CNC(=O)OCC([O])=O + [H] | 111.1 |
| C-O | COC(=O)CNC(=O)OC[C]=O + [OH] | 109.1 |
| C-N | COC(=O)C[NH] + O=[C]OCC(=O)O | 103.7 |
| C-O | C[O] + O=[C]CNC(=O)OCC(=O)O | 101.6 |
| C-O | COC(=O)CN[C]=O + [O]CC(=O)O | 100.8 |
| C-H | [CH2]OC(=O)CNC(=O)OCC(=O)O + [H] | 100.0 |
| C-H | COC(=O)CNC(=O)O[CH]C(=O)O + [H] | 94.0 |
| C-N | [CH2]C(=O)OC + [NH]C(=O)OCC(=O)O | 92.8 |
| C-C | [CH2]OC(=O)NCC(=O)OC + O=[C]O | 89.8 |
| C-O | [CH3] + [O]C(=O)CNC(=O)OCC(=O)O | 89.8 |
| C-C | CO[C]=O + [CH2]NC(=O)OCC(=O)O | 87.6 |
| C-H | COC(=O)[CH]NC(=O)OCC(=O)O + [H] | 84.6 |
| C-O | COC(=O)CNC([O])=O + [CH2]C(=O)O | 83.5 |

### C#CCOC=CCF
+++

Burkina Faso is one of the West African countries most affected by HIV. Thanks to improved medical care and educational work, the mortality rate and the rate of new infections have been significantly reduced. However, AIDS is still considered a taboo subject in many African countries. People infected with HIV are stigmatized and excluded from society.
Against this background ÖJAB enabled in cooperation with the local association "Vie positive" from 2006-2007 around 100 HIV-infected young people in Ougadougou to undergo apprenticeship training. "Vie positive" helped them to find an apprenticeship and granted the apprentices a monthly stipend for the period of one year. In addition, the young people received social support and were integrated into the community life of the association through educational and cultural events. The apprentices had free access to medical care, which is a special privilege in Burkina Faso.

Den Kanu
"Den Kanu" means "love for the children" in the Dioula language. The orphanage "Den Kanu" is located in Bobo-Dioulasso (the second largest city of Burkina Faso). Approximately 36 children live in the orphanage and are cared for there on an ongoing basis.
In order to ensure the orphanage's power supply with clean energy, ÖJAB enabled the construction of a photovoltaic system in 2017. Burkina Faso has a very high solar radiation and this almost all year round. A photovoltaic (PV) system therefore represents the safest and most long-term solution for basic energy supply.
Specifically, the PV system in the orphanage serves as the main source of power for lamps and ventilators in the children's rooms and for the care staff, several refrigerators and freezers, and various appliances in the administration office.
In 2021 a project team of ÖJAB, together with the initiator of the project, Mr. DI Salia Konaté visited the orphanage in Bobo-Dioulasso. Even 4 years after construction, the PV system continued to function perfectly. Through the freezers, cooled water can be sold to businesses in the surrounding area, allowing the orphanage to cover part of its running expenses for childcare - a successful example of sustainable development cooperation.
The project was made possible with the kind support of the Cooperation Office of the Austrian Development Agency (ADA) in Ouagadougou.
Fountain at the orphanage "Den Kanu" In der zweitgrößten Stadt von Burkina Faso befindet sich das Waisenhaus "den Kanu". Die ÖJAB ermöglichte den Bau einer Photovoltaik-Anlage, die das Waisenhaus mit Energie versorgt. Die PV-Anlage dient unter anderem als Versorgungsquelle für Kühl- und Gefrierschränke.
CORONA emergency aid in Burkina Faso
Measured by its population, Burkina Faso is disproportionately affected by the spread of the new corona virus in West Africa. The actual case numbers are likely to be many times higher than the official figures.
ÖJAB has been associated with Burkina Faso within the framework of development cooperation for many years. It was therefore particularly important to us to contribute to the containment of the spread of the virus in Burkina Faso.
Especially in densely populated areas in the capital Ouagadougou, especially in the so-called "non-loties", the risk of the corona virus spreading is high. The improvement of basic hygienic conditions is extremely important to prevent the virus from spreading.
In a first support action by ÖJAB, in 2020 3,000 soaps and protective masks were therefore distributed to families affected by poverty in suburban neighbourhoods of Ouagadougou. The families were also informed about the most important corona rules by our voluntary supporters:
- I wash my hands regularly.
- I bow without shaking hands.
- I keep a distance of 1.50 m to other people.
- I stay at home as often as possible.
- I avoid meetings, gatherings and ceremonies of any kind.
- I cough or sneeze in my elbows or in a disposable tissue.
- I wear a mask at the market and other unavoidable meeting places, but always keep my distance.
The soaps were bought locally in Burkina Faso and are a natural product. They were made from the fruit of the karité tree and produced by small entrepreneurs in Burkina Faso. In this way, not only was the hygiene of the population improved, but local small businesses are supported.
Vocational Training for Girls in Burkina Faso
Education is the most powerful tool to prevent the marginalisation and oppression of women. With the project "One girl - one profession", ÖJAB, together with the Bon Samaritain school, has set itself the task of counteracting this risk. The partners founded a centre for vocational training for girls (CFFP - Centre Féminin de Formation Professionnelle) where young women from difficult backgrounds have been learning the tailoring profession since 2010.
With the project "One Girl - One Profession", which is funded by the municipality of Vienna and runs for three years (2014 - 2017), the target group was extended to rural areas, where it is even more difficult than in the capital Ouagadougou to gain a foothold in educational measures or on the labour market.
In the course, 20 girls are trained as tailors, but are also taught basic questions of hygiene, health and family planning. They learn basic skills (arithmetic, writing, French, etc.), which they had partly lacked due to their lack of previous education. After completing the course, the young women are equipped with mechanical sewing machines by ÖJAB and are in contact with the school through a graduate association.
In order to be particularly committed to the target group of women, who often find it harder than their male colleagues to gain a foothold in the labour market, ÖJAB initiated a project entitled "Girls in Ouagadougou - Education Qualified".
The project was carried out together with the ÖJAB project partner, the Bon Samaritain primary school, in the period from 2010 to 2013. A Centre for Vocational Training for Girls (CFFP - Centre Féminin de Formation Professionnelle) was established on the school campus. In the three-year pilot course, 20 girls were trained as tailors, but were also taught basic questions of hygiene, health and family planning and learned basic skills (arithmetic, writing, French, etc.), which they had partly lacked due to their lack of previous education.
Since the pilot project had become well established and the corresponding infrastructure had been created on the school campus, subsequent years could be taken up for training as tailors.
Training of Kindergarten Teachers
ÖJAB carried out educational projects in Western Sahara from 1992 to 2009, most recently in the kindergarten sector:
The aim of the project was to support the Saharawi people in establishing a kindergarten education and practice.
The project included several training courses (apprenticeships), each of which was divided into three phases:
Phase 1 - Basic training: comprises a three-month German course followed by nine months of training at various educational institutions for kindergarten teachers in Austria
Phase 2 - Practice and application of the knowledge in refugee camps: a period of 18 months is calculated for this purpose, so that the graduates can gain sufficient experience with groups of children
Phase 3 - Follow-up training, pedagogical internship or specialisation (approx. 3 months): Those graduates (maximum 4 per course) who show commitment and motivation in their work are given the opportunity to further their education in a special field in Austria.
After completion of the 5th training course (39 kindergarten teachers), the focus was on the idea of anchoring essential training focal points such as kindergarten didactics and practice in the Sahrawi kindergarten. In order to achieve this, the training of trainers for kindergartens and the development of an adapted curriculum was carried out.

Unrelated to the piece above, numbers from a calculation:
**Enthalpies of homolysis of O=C(O)CC=C(C(F)F)C1CC1, calculated (gas phase, 298.15 K, ±0.5 kcal/mol)**

| bond | radicals formed | enthalpy of homolysis (kcal/mol) |
| --- | --- | --- |
| C-C | O=[C]O + [CH2]C=C(C(F)F)C1CC1 | 76.4 |
| C-H | O=C(O)[CH]C=C(C(F)F)C1CC1 + [H] | 80.8 |
| C-H | O=C(O)CC=C([C](F)F)C1CC1 + [H] | 92.3 |
| C-H | O=C(O)CC=C([C]1CC1)C(F)F + [H] | 94.7 |
| C-C | [CH2]C(=O)O + [CH]=C(C(F)F)C1CC1 | 97.1 |
| C-C | O=C(O)CC=[C]C1CC1 + F[CH]F | 100.4 |
| C-F | O=C(O)CC=C([CH]F)C1CC1 + [F] | 105.9 |
| C-H | O=C(O)CC=C(C(F)F)C1[CH]C1 + [H] | 108.8 |
| C-O | O=[C]CC=C(C(F)F)C1CC1 + [OH] | 109.5 |
| C-H | O=C(O)C[C]=C(C(F)F)C1CC1 + [H] | 109.6 |
| O-H | [O]C(=O)CC=C(C(F)F)C1CC1 + [H] | 110.5 |
| C-C | O=C(O)CC=[C]C(F)F + [CH]1CC1 | 111.3 |
Back to the piece.

Dr. Bruno Buchwieser-School
In ÖJAB’s development cooperation projects, sustainability is of paramount importance. Projects initiated by ÖJAB are intended to be capable of running independently sooner or later. A major example of this is the Dr. Bruno Buchwieser School in Ouagadougou, the capital city of Burkina Faso.
In 1966, at the initiative of its then-president Dr. Bruno Buchwieser, ÖJAB sent four young workers—the electrical engineers Kurt Ganahl and Dittmar Zoger, builder Fritz Lehr, and construction foreman Hans Seidl—to Upper Volta, as Burkina Faso was then called. Their mission was to work together with regional helpers and construction companies to create a vocational school for technical and commercial occupations. It was at the beginning of the 1969/70 academic year that ÖJAB finally opened its “Centre Autrichien de Formation Téchnique et Professionnelle (CAFTP)”—a vocational school for mechanical engineering, electrical engineering, and electronics—for an initial, 60-student phase of operation. The number of students was soon raised to 260. Kurt Ganahl served (until 1974) as this school’s first principal and simultaneously as Austria’s honorary consul in Upper Volta. At that time, he was Austria’s only representative in the country.
For two decades, young people in Upper Volta talk advantage of a high-quality, five-year course of specialized training at ÖJAB’s CAFTP—and when Upper Volta was renamed Burkina Faso in 1984, the CAFTP was likewise given a new name: “Centre Austro-Burkinabè de Formation Technique et Professionnelle (CABFTP).”
In 1995, ÖJAB ultimately turned this successful school over to the Burkinabè state. Out of gratitude to its founder, the state subsequently renamed the school as the “Centre d'Énseignement Technique et de Formation Professionnelle – Dr. Bruno Buchwieser.”
Today, over 1,000 students attend this Burkinabe educational institution (now called the Lycée Professionnel Bruno Buchwieser) in order to train for careers in mechanical and electrical engineering, electronics, and the construction trades.